Status: Complete: Planning a future re-write & re-post.

Demolition Lovers

Chapter Fifty-Nine

My eyes opened again. I felt better. I looked around the room.


He looked up at me.

“Lisa? You remember?”

“As I slept, everything came back to me.” I smiled to him.

“Oh, I feel better now too.”

-- calculated results --
Relaxed crystal structures (calculated, ±0.05 eV per atom)

### Mo5Bi14
Space group C2/m (No. 12), 38 atoms in the conventional cell
Cell: a = 29.054 Å, b = 4.836 Å, c = 7.165 Å, β = 102.40 °
Bi ×4 at 0.9796 0.5000 0.2591; neighbours 4 Mo at 2.96–2.98 Å, 6 Bi at 3.36–3.67 Å
Bi ×4 at 0.7396 0.0000 0.3380; neighbours 3 Mo at 3.06–3.41 Å, 8 Bi at 3.22–3.46 Å
Bi ×4 at 0.8249 0.5000 0.3393; neighbours 3 Mo at 2.81–3.02 Å, 7 Bi at 3.27–3.70 Å
Bi ×4 at 0.9010 0.0000 0.3095; neighbours 4 Mo at 2.91–3.03 Å, 6 Bi at 3.31–3.42 Å
Bi ×4 at 0.5562 0.5000 0.2082; neighbours 4 Mo at 2.92–3.08 Å, 5 Bi at 3.22–3.41 Å
Bi ×4 at 0.6236 0.0000 0.1392; neighbours 3 Mo at 2.82–3.12 Å, 6 Bi at 3.22–3.67 Å
Bi ×4 at 0.6956 0.5000 0.0601; neighbours 1 Mo at 2.83 Å, 7 Bi at 3.22–3.70 Å
Mo ×2 at 0.0000 0.0000 0.5000; neighbours 8 Bi at 2.91–2.96 Å, 4 Mo at 3.43 Å
Mo ×4 at 0.5809 0.0000 0.4572; neighbours 8 Bi at 2.81–3.00 Å, 4 Mo at 3.43–3.45 Å
Mo ×4 at 0.6618 0.5000 0.4024; neighbours 10 Bi at 2.83–3.41 Å, 2 Mo at 3.45 Å
Volume 491.7 Å³ per formula unit, formation energy 6.45 eV per formula unit

### MgCu4Sm2O8
Space group I-4 (No. 82), 30 atoms in the conventional cell
Cell: a = 5.651 Å, c = 11.388 Å
Sm ×2 at 0.5000 0.5000 0.5000; neighbours 8 O at 2.44–2.56 Å
Sm ×2 at 0.0000 0.5000 0.7500; neighbours 8 O at 2.40–2.53 Å
Mg ×2 at 0.0000 0.0000 0.5000; neighbours 4 O at 2.01 Å
Cu ×8 at 0.4728 0.2270 0.8359; neighbours 3 O at 1.84–1.91 Å
O ×8 at 0.2766 0.1635 0.4242; neighbours 1 Cu at 1.84 Å, 1 Mg at 2.01 Å, 2 Sm at 2.44–2.53 Å
O ×8 at 0.2100 0.8436 0.8162; neighbours 2 Cu at 1.85–1.91 Å, 2 Sm at 2.40–2.56 Å
Volume 181.8 Å³ per formula unit, formation energy -27.35 eV per formula unit

### LiVF4
Space group I-4m2 (No. 119), 12 atoms in the conventional cell
Cell: a = 3.883 Å, c = 9.413 Å
Li ×2 at 0.5000 0.0000 0.7500; neighbours 6 F at 2.00–2.18 Å
V ×2 at 0.5000 0.5000 0.5000; neighbours 6 F at 1.88–1.95 Å
F ×4 at 0.0000 0.0000 0.8001; neighbours 1 V at 1.88 Å, 2 Li at 2.00 Å
F ×4 at 0.5000 0.0000 0.9818; neighbours 2 V at 1.95 Å, 1 Li at 2.18 Å
Volume 71.0 Å³ per formula unit, formation energy -18.91 eV per formula unit

### Au3Tl
Space group Pm-3m (No. 221), 4 atoms in the conventional cell
Cell: a = 4.185 Å
Tl ×1 at 0.5000 0.5000 0.5000; neighbours 12 Au at 2.96 Å
Au ×3 at 0.5000 0.0000 0.0000; neighbours 4 Tl at 2.96 Å, 8 Au at 2.96 Å
Volume 73.3 Å³ per formula unit, formation energy 0.41 eV per formula unit


Relaxed crystal structure (±0.7 kcal/mol per atom)

LiFe2OF3
Space group Imm2 (No. 44), 56 atoms in the conventional cell
Cell: a = 5.927 Å, b = 12.359 Å, c = 8.593 Å
Li ×4; neighbours 3 F at 1.88–1.92 Å, 1 O at 1.97 Å
Li ×4; neighbours 4 F at 1.85–2.00 Å
Fe ×2; neighbours 5 F at 1.95–2.15 Å, 1 O at 1.99 Å
Fe ×4; neighbours 1 O at 1.93 Å, 5 F at 2.06–2.13 Å
Fe ×8; neighbours 3 O at 1.98–2.14 Å, 3 F at 2.18–2.23 Å
Fe ×2; neighbours 5 F at 1.93–2.13 Å, 1 O at 2.08 Å
O ×2; neighbours 5 Fe at 1.99–2.09 Å
O ×4; neighbours 3 Fe at 1.93–1.98 Å, 1 Li at 1.97 Å
O ×2; neighbours 5 Fe at 2.08–2.14 Å
F ×2; neighbours 2 Li at 1.92 Å, 1 Fe at 1.93 Å
F ×8; neighbours 1 Li at 1.88 Å, 3 Fe at 2.13–2.23 Å
F ×4; neighbours 1 Li at 2.00 Å, 3 Fe at 2.06–2.18 Å
F ×8; neighbours 1 Li at 1.88 Å, 3 Fe at 2.12–2.19 Å
F ×2; neighbours 2 Li at 1.85 Å, 1 Fe at 1.95 Å
Volume 78.7 Å³ per formula unit, formation energy -372 kcal/mol

“When are we leaving?”

“We’ll stay again tonight and leave in the morning. You need to just lay still and rest.”

He kissed my forehead and laid next to me. I moved to lay on his shoulder and we watched T.V. I fell asleep. The next time I woke up, it was morning. I sat up. I was dressed just in a big t-shirt. I heard shower water running too. I snuck by the bathroom door. I heard him singing or talking to himself or something. I couldn’t make it out. I quietly opened the door and walked in. The voice turned to humming. He was humming the song he had written for me with the other guys. I grinned, as I began to shed what clothing I had on. I tried not to snicker and I poked my head in. Wow. I was surprised that he hadn’t noticed me. His hair was a soapy pile on his head. I quietly stepped in the shower behind him. He’s not even paying attention. Wouldn’t you get the feeling of someone close to you, Frank? I’m standing in the water too. But god damn, you are so fine. I wanna do you right here in the shower. I wanna jump you, and I wanna do you all day long. Whoa? Did I just think that? Wow. I couldn’t take it anymore.I leaned as close as I could to him. I was inches away from the back of his head.

“I love you,” I whispered.

I ducked quickly as he turned, elbows and all. He nearly slipped and fell, but then he saw me. I was squatted down laughing.

“I couldn’t resist,” I said.

“You scared the shit outta me,” he said.

“Like I said.”

“Grr, you owe me now,” he grinned.

“YES!” I jumped up into his arms.

He wasn’t expecting that, so he stumbled back into the shower wall. I didn’t care. I just attacked. I full-on kissed him, tongue, lips, and all.

“Whoa…Lisa…Damn…” he said between my kissing him.

“I want you,” I said, panting.

“What’s gotten into you?”

“I don’t know. Come on. Hot water, hot sex.” I ran my fingers through his still soapy hair.

He was still taking in the fact that I even appeared in the shower without him noticing. I just continued to kiss him. Then his hands finally started doing their work. Up and down my body, and working my breasts. I turned with him and we moved to where the water was running right over us. I pressed up against him, and backed him into the wall. I moved one of my hands down and grabbed onto his cock. I could feel him getting hard. I rubbed it, turning him on even more. He moaned in my mouth. He let out a long sigh, which told me he was ready. I stepped up on the edge of the tub and I let myself cover him. Up and down. He remained there, leaned up against the wall. He was holding the washcloth bar with one hand and trying to hold me with the other. I also held onto the bar with one hand and had one hand on the back of his neck. He was leaning back, so when I arched my back, I wouldn’t fall. I arched my back as he came. We both nearly collapsed in the bathtub and I hovered over him, grinning. I leaned down and started kissing him again.

“I love you,” I said.

“I love you too.”

(a table of results from elsewhere)
'''
Crystal structures (computed, ±0.7 kcal/mol per atom)

Na2CaP2O8
Space group P2_1 (No. 4), 26 atoms in the conventional cell
Cell: a = 5.318 Å, b = 7.189 Å, c = 9.392 Å, β = 95.98 °
Na ×2 at 0.7295 0.0120 0.2083
Na ×2 at 0.2026 0.2581 0.4104
Ca ×2 at 0.7107 0.5026 0.2325
P ×2 at 0.2655 0.7549 0.3923
P ×2 at 0.2204 0.2967 0.0974
O ×2 at 0.9664 0.2793 0.1524
O ×2 at 0.5404 0.7499 0.3623
O ×2 at 0.1258 0.9374 0.3400
O ×2 at 0.1232 0.5810 0.3456
O ×2 at 0.2351 0.8085 0.5502
O ×2 at 0.4312 0.2372 0.2089
O ×2 at 0.2360 0.2237 0.9450
O ×2 at 0.7151 0.9996 0.9521
Volume 178.6 Å³ per formula unit, formation energy -709 kcal/mol

---

NaCaPO4
Space group Pna2_1 (No. 33), 84 atoms in the conventional cell
Cell: a = 20.264 Å, b = 9.085 Å, c = 5.387 Å
Na ×4 at 0.7775 0.4260 0.2860
Na ×4 at 0.0564 0.9354 0.7365
Na ×4 at 0.3910 0.9248 0.7662
Ca ×4 at 0.1657 0.7977 0.2960
Ca ×4 at 0.3317 0.7058 0.2712
Ca ×4 at 0.4987 0.7987 0.2347
P ×4 at 0.4251 0.0877 0.2748
P ×4 at 0.5928 0.4125 0.2420
P ×4 at 0.2421 0.9177 0.7756
O ×4 at 0.4178 0.1929 0.0532
O ×4 at 0.3947 0.1560 0.5106
O ×4 at 0.3906 0.9410 0.2169
O ×4 at 0.4979 0.0589 0.3336
O ×4 at 0.2266 0.3552 0.0376
O ×4 at 0.0774 0.1649 0.4887
O ×4 at 0.2477 0.3098 0.4924
O ×4 at 0.2255 0.5670 0.3365
O ×4 at 0.3311 0.4405 0.2199
O ×4 at 0.0719 0.1866 0.0241
O ×4 at 0.3335 0.5568 0.7202
O ×4 at 0.4452 0.4404 0.7299
Volume 82.6 Å³ per formula unit, formation energy -483 kcal/mol

---

Na2CaP4O12
Space group P4/nbm (No. 125), 38 atoms in the conventional cell, origin choice 2
Cell: a = 9.603 Å, c = 4.925 Å
Na ×4 at 0.5000 0.5000 0.5000
Ca ×2 at 0.7500 0.7500 0.5000
P ×8 at 0.7500 0.0321 0.0000
O ×8 at 0.8629 0.1371 0.1288
O ×16 at 0.5436 0.6887 0.2327
Volume 227.1 Å³ per formula unit, formation energy -1182 kcal/mol
Same arrangement of atoms: Li2MnP4O12, K2SrV4O12, Li2FeP4O12, Na2SrP4O12

---

Na4CaP6O18
Space group C2/c (No. 15), 116 atoms in the conventional cell
Cell: a = 13.030 Å, b = 8.041 Å, c = 13.946 Å, β = 95.91 °
Na ×8 at 0.3368 0.8801 0.0308
Na ×8 at 0.8336 0.8721 0.0844
Ca ×4 at 0.5000 0.8811 0.7500
P ×8 at 0.9071 0.0522 0.8847
P ×8 at 0.7702 0.8628 0.7488
P ×8 at 0.4146 0.1958 0.8880
O ×8 at 0.4867 0.6774 0.8675
O ×8 at 0.8400 0.0775 0.9626
O ×8 at 0.4658 0.3768 0.8997
O ×8 at 0.8398 0.0211 0.7834
O ×8 at 0.6774 0.8570 0.8029
O ×8 at 0.7585 0.8649 0.6426
O ×8 at 0.3469 0.2138 0.7854
O ×8 at 0.4992 0.0773 0.8743
O ×8 at 0.3462 0.1649 0.9645
Volume 363.4 Å³ per formula unit, formation energy -1762 kcal/mol

---

Na7Ca4P3S3O24
Space group P1 (No. 1), 123 atoms in the conventional cell
Cell: a = 9.089 Å, b = 9.196 Å, c = 21.743 Å, α = 89.33 °, β = 89.49 °, γ = 60.40 °
Na: neighbours 6 to 9 O at 2.18–3.05 Å
Ca: neighbours 6 to 8 O at 2.22–3.09 Å
P: neighbours 4 O at 1.52–1.56 Å
S: neighbours 4 O at 1.46–1.50 Å
O: neighbours 0 to 1 P at 1.52–1.56 Å, 0 to 2 Ca at 2.22–3.09 Å, 0 to 3 Na at 2.18–3.05 Å, 0 to 1 S at 1.46–1.50 Å
Volume 526.7 Å³ per formula unit, formation energy -2440 kcal/mol

---

Na3Ca2PS2O12
Space group Cc (No. 9), 240 atoms in the conventional cell
Cell: a = 15.723 Å, b = 9.175 Å, c = 22.106 Å, β = 90.63 °
Na ×4 at 0.5009 0.1489 0.2634
Na ×4 at 0.6702 0.6964 0.2342
Na ×4 at 0.8348 0.1637 0.5868
Na ×4 at 0.5209 0.1572 0.5882
Na ×4 at 0.1549 0.1302 0.9430
Na ×4 at 0.4891 0.1519 0.9028
Na ×4 at 0.9830 0.9862 0.4971
Na ×4 at 0.3263 0.9672 0.8339
Na ×4 at 0.6748 0.0428 0.1741
Ca ×4 at 0.5000 0.5074 0.3410
Ca ×4 at 0.0179 0.9850 0.6506
Ca ×4 at 0.3229 0.0288 0.6733
'''
-- end --

“The water is burning my back. I’m getting out.”

I got out of the shower and Frank got out behind me, wrapping a huge towel around both of us.

“Where did that come from?” he asked.

“I don’t know,” I said.

“How about we get ready and leave?”


We got dressed and packed up our stuff. I did my makeup as Frank loaded the car. I brushed my hair, wincing as I contacted the spot where I hit my head during our last job. I was looking down, putting my eye-liner away when arms wrapped around me. I looked in the mirror and saw Frank. He rested his chin on my shoulder. He smiled. I smiled back.

“How much longer till we’re in Florida?” I asked.

“Two days maybe. You might wanna wear a hoodie. It’s chilly out, and damp.”


“We’re ready to take off, are you?”

“Almost. I’ll be out in a few. I’ll meet you.”

I finished up and headed out. I went to turn off the T.V. but there was a breaking news report.

“We come to you live from a Holiday Inn motel just outside of New Jersey. Police were investigating a kidnapping of two Jersey girls. Allison Smith, and Kimberly Bradshaw. We sadly say that Allison Smith was killed. Reports came from a local Target where she was killed at the front check outs. She was reported to be with a guy, but nobody knew how she died. The male, described to be in his mid-twenties, wearing blue jeans, and a black hooded sweatshirt, was reported running away from the scene, but nobody saw who killed this young cosmetology student. We go back now to this motel where Kimberly Bradshaw was found locked in the bathroom. We didn’t get much out of her, but she said their kidnappers were wanted serial killers Frank and Lisa. She had been locked in the motel room for two days, when police had to break the door down to get in, as they were conducting a room-to-room for kidnapping information. Kimberly was admitted to a local hospital, being treated for very minor injuries. She is doing fine, and will be released later tonight. If anybody has any information on the whereabouts of Frank and Lisa, pictured here, please call your local authorities. Back to the newsroom for your weather report.”

I met Frank outside and told him that they found her, and they were looking for us again. We got in the car and we were off again, heading south.